'Josiah Wedgwood' passenger Yechiel Aleksander in his kitchen, Pardes Hanna, Israel.
‘Josiah Wedgwood’ passenger Yechiel Aleksander in his kitchen, Pardes Hanna, Israel.

Rosie Whitehouse is a freelance journalist. By chance, Rosie stumbled across a 1946 newspaper report about an illegal immigrant ship that had sailed from the tiny port of Vado near Savona on the Italian Riviera. When it approached Haifa, it was renamed the ‘Josiah Wedgwood’ after the Zionist Labour politician whose life is chronicled in a touring travelling exhibition produced by The History of Parliament Trust.  Long forgotten, the ship’s story reveals why and, crucially, how Jews fled from Eastern Europe after the Holocaust.

These views are the author’s own and do not necessarily reflect the views of The Wiener Holocaust Library.


On a summer’s night in 1946, over one thousand Holocaust survivors secretly travelled to a secluded beach on the Italian Riviera. They stood in silence in the moonlight as they waited for a ship disguised as a banana boat to collect them.  

Britain’s Labour government, despite its promises, had refused to lift the strict limitations on Jewish immigration to the Palestine Mandate. With the doors to other countries firmly locked, thousands of destitute Holocaust survivors felt they had no choice but to embark on a perilous journey across the Mediterranean. 

The ship, which was to become the Wedgwood, was a former Canadian corvette that had hunted down German U-boats during the Second World War. It had then been bought by the secret Jewish underground organisation Mossad LeAliyah Bet in New York, which would channel 70,000 survivors through Italy between 1945 and 1948. 

The image of this anonymous and huddled group of people waiting for the Wedgwood stuck in my mind. How did they get to Italy? Who told them the ship was arriving? Who paid their fare?

To answer that question it was necessary to uncover the names of those who sailed on it. This was relatively easy as once they landed in Haifa they were interned by the British in the detention camp at nearby Atlit. The number of illegal immigrants who arrived on the Wedgwood shocked the British authorities and after this, all illegal immigrants were interned in Cyprus. Over the weeks and months that followed, the Wedgwood’s passengers’ names were recorded before they were granted permission to remain. 

But what of their stories?

Soldiers with a Star

After liberation, many survivors tried to return home but were greeted by a hostile, often violent welcome from their gentile former neighbours. Pogroms in the summer of 1945 in Poland and Czechoslovakia convinced many survivors that they had to find new homes. Many left for the occupied zones of Austria and Germany where they found themselves destitute in Displaced Persons’ camps, often former concentration camps.

By a quirk of fate in May 1945, the Jewish Brigade, a unit of the British Army recruited in Palestine, arrived in the Italian Alps. They ignored orders and crossed the border to help survivors reach the safety of Italy. 

Among them were a group of one hundred teenage Auschwitz survivors. Over tea at his kitchen table in central Israel, Yechiel Aleksander, now 97, told me how, after the liberation, he and his friends lived a feral existence. “We stole and swore and were very, very violent. We did not listen to anyone until one day soldiers from the Jewish Brigade came and saved us.” With Stars of David painted on their guns and jeeps, Aleksander recalls how he and his friends were in awe of them and agreed to leave for Italy.

The heart of the secret mission was the Palazzo Odescalchi in Milan. Here over 35,000 people were sorted by Jewish volunteers and despatched by former Jewish soldiers and agents pretending to be British Army units to various temporary camps, children’s homes, and military training centres. 

Zionism offered Aleksander and his friends a future. They were first taken to a villa near Florence where they recuperated. After this Aleksander and some of the older boys in the group were taken to an Aliyah Bet training camp in northern Italy.

Priority passage was given to the young who could build – and fight – for the Jewish state.

Fear of Stalinism

A significant number of the people who sailed on the Wedgwood were former partisans. Zionists, in particular, were a target of an increasingly antisemitic Stalin and many had been ghetto fighters.

In his home in Haifa, Yitzak Kaplan explained it was his partisan brother-in-law, fearful of the encroaching communist takeover, who led the family out of Eastern Europe. The Kaplans spent two weeks sleeping on the floor of the Palazzo Odescalchi.

In Italy, Aliyah Bet was run by Ada Sereni, who had been born into one of the richest Jewish families in Rome, and Yehuda Arazi, a secret agent from Palestine. 

Central to their operation was a large turreted villa, known as Camp A, near the upmarket town of Magenta, west of Milan. Here they prepared the illegal voyages that not only trafficked people but also weapons.

Aleksander was he says put “in charge of cleaning the guns and hiding them in barrels that were buried under the cauliflowers in the fields.”

The Wedgwood had a skeleton crew of volunteers and the duty of keeping order on the ship was assigned to the partisans, many of whom had been the lieutenants of Abba Kovner, the underground leader of the Vilnius Ghetto. 

Aleksander says the Wedgwood was almost prevented from sailing by the Italian police but one of the secret agents took an axe and cut the mooring ropes. Aleksander whacks his hand like a karate chop on the kitchen table as he describes the event. It was the cord that tied him to Europe.


The Wedgwood story reminds us of the suffering and the desperation of Holocaust survivors. They were, however, not the downtrodden angst-ridden remnants of a weak and passive people, nor were they aggressive imperialists off to conquer a foreign land as some would like to depict them. If the facts are forgotten it leaves those who want to hijack history free to do so. 

Rosie Whitehouse is the author of The People on the Beach: A Journey Through the Holocaust, which is awaiting publication.

Suggested further reading:

____________
## Enthalpies of homolysis (calculated, isolated molecules, 298.15 K, ±2 kJ/mol)

### NC(CC=O)C[N+](=O)[O-]

bond: radicals formed, enthalpy of homolysis (kJ/mol)
C-N: [NH2] + O=CC[CH]C[N+](=O)[O-], 364
C-C: N[CH]C[N+](=O)[O-] + [CH2]C=O, 308
C-C: [CH2]C(N)C[N+](=O)[O-] + [CH]=O, 356
C-C: N[CH]CC=O + [CH2][N+](=O)[O-], 348
N-H: [NH]C(CC=O)C[N+](=O)[O-] + [H], 428
C-H: N[C](CC=O)C[N+](=O)[O-] + [H], 375
C-H: NC([CH]C=O)C[N+](=O)[O-] + [H], 387
C-H: NC(C[C]=O)C[N+](=O)[O-] + [H], 379
C-H: NC([CH][N+](=O)[O-])CC=O + [H], 407
C-N: [CH2]C(N)CC=O + O=[N+][O-], 258

### CC(=O)NC1=CCC1

C-C: [CH3] + O=[C]NC1=CCC1, 370
C-N: C[C]=O + [NH]C1=CCC1, 332
C-N: CC([NH])=O + [C]1=CCC1, 472
C-H: [CH2]C(=O)NC1=CCC1 + [H], 409
N-H: CC(=O)[N]C1=CCC1 + [H], 386
C-H: CC(=O)NC1=[C]CC1 + [H], 475
C-H: CC(=O)NC1=C[CH]C1 + [H], 380
C-H: CC(=O)NC1=CC[CH]1 + [H], 384

### CS(=O)(=O)COC(=S)CCF

C-S: [CH3] + O=[S](=O)COC(=S)CCF, 298
C-S: C[S](=O)=O + [CH2]OC(=S)CCF, 277
C-O: [CH2]S(C)(=O)=O + [O]C(=S)CCF, 261
C-O: CS(=O)(=O)C[O] + FCC[C]=S, 396
C-C: CS(=O)(=O)CO[C]=S + [CH2]CF, 384
C-C: [CH2]C(=S)OCS(C)(=O)=O + [CH2]F, 337
C-F: [CH2]CC(=S)OCS(C)(=O)=O + [F], 471
C-H: [CH2]S(=O)(=O)COC(=S)CCF + [H], 438
C-H: CS(=O)(=O)[CH]OC(=S)CCF + [H], 413
C-H: CS(=O)(=O)COC(=S)[CH]CF + [H], 378
C-H: CS(=O)(=O)COC(=S)C[CH]F + [H], 417

### CC1CC(=O)N(C2CC2)C1

C-C: [CH3] + O=C1C[CH]CN1C1CC1, 370
C-N: CC1C[N]C(=O)C1 + [CH]1CC1, 430
C-H: [CH2]C1CC(=O)N(C2CC2)C1 + [H], 426
C-H: C[C]1CC(=O)N(C2CC2)C1 + [H], 403
C-H: CC1[CH]C(=O)N(C2CC2)C1 + [H], 400
C-H: CC1CC(=O)N([C]2CC2)C1 + [H], 423
C-H: CC1CC(=O)N(C2[CH]C2)C1 + [H], 459
C-H: CC1[CH]N(C2CC2)C(=O)C1 + [H], 390

### C#Cc1ccc2cccc(CC)c2c1

C-C: [C]#C + CCc1cccc2cc[c]cc12, 586
C-C: C#Cc1ccc2ccc[c]c2c1 + [CH2]C, 429
C-C: C#Cc1ccc2cccc([CH2])c2c1 + [CH3], 319
C-H: [C]#Cc1ccc2cccc(CC)c2c1 + [H], 542
C-H: C#Cc1[c]cc2cccc(CC)c2c1 + [H], 477
C-H: C#Cc1c[c]c2cccc(CC)c2c1 + [H], 473
C-H: C#Cc1ccc2[c]ccc(CC)c2c1 + [H], 474
C-H: C#Cc1ccc2c[c]cc(CC)c2c1 + [H], 471
C-H: C#Cc1ccc2cc[c]c(CC)c2c1 + [H], 471
C-H: C#Cc1ccc2cccc([CH]C)c2c1 + [H], 362
C-H: C#Cc1ccc2cccc(C[CH2])c2c1 + [H], 424
C-H: C#Cc1[c]c2c(CC)cccc2cc1 + [H], 473

### CCNC(=O)Cc1ccccc1

C-C: [CH3] + [CH2]NC(=O)Cc1ccccc1, 350
C-N: [CH2]C + [NH]C(=O)Cc1ccccc1, 405
C-N: CC[NH] + O=[C]Cc1ccccc1, 411
C-C: CCN[C]=O + [CH2]c1ccccc1, 320
C-C: [CH2]C(=O)NCC + [c]1ccccc1, 419
C-H: [CH2]CNC(=O)Cc1ccccc1 + [H], 428
C-H: C[CH]NC(=O)Cc1ccccc1 + [H], 388
N-H: CC[N]C(=O)Cc1ccccc1 + [H], 455
C-H: CCNC(=O)[CH]c1ccccc1 + [H], 364
C-H: CCNC(=O)Cc1[c]cccc1 + [H], 472
C-H: CCNC(=O)Cc1c[c]ccc1 + [H], 472
C-H: CCNC(=O)Cc1cc[c]cc1 + [H], 473

### Cc1cncc(C=O)c1

C-C: [CH3] + O=Cc1c[c]cnc1, 437
C-C: Cc1c[c]cnc1 + [CH]=O, 413
C-H: [CH2]c1cncc(C=O)c1 + [H], 378
C-H: Cc1[c]ncc(C=O)c1 + [H], 448
C-H: Cc1cn[c]c(C=O)c1 + [H], 450
C-H: Cc1cncc([C]=O)c1 + [H], 381
C-H: Cc1[c]c(C=O)cnc1 + [H], 473

### CCN1CCC(C(F)(F)F)C1

C-C: [CH3] + [CH2]N1CCC(C(F)(F)F)C1, 346
C-N: [CH2]C + FC(F)(F)C1CC[N]C1, 330
C-C: CCN1C[CH]CC1 + F[C](F)F, 416
C-F: CCN1CCC([C](F)F)C1 + [F], 535
C-H: [CH2]CN1CCC(C(F)(F)F)C1 + [H], 425
C-H: C[CH]N1CCC(C(F)(F)F)C1 + [H], 388
C-H: CCN1[CH]CC(C(F)(F)F)C1 + [H], 384
C-H: CCN1C[CH]C(C(F)(F)F)C1 + [H], 414
C-H: CCN1CC[C](C(F)(F)F)C1 + [H], 414
C-H: CCN1[CH]C(C(F)(F)F)CC1 + [H], 379


Relaxed molecules: computed positions (Å); atoms in the order of the SMILES, hydrogens last

atom x y z
O1 1.825 0.584 1.636
C2 0.888 0.025 1.141
C3 0.856 -0.746 -0.172
C4 0.552 0.254 -1.262
C5 0.958 1.559 -1.339
____________
Back to the page.

The Wiener Holocaust Library holds a number of books and documents relating to this subject, some of which are listed below:

For more related sources, try a search for any of the following keywords in our Collections Catalogue: Rescue, Foreign Policy, Biographies, Illegal Immigration, Migration, Postwar, Zionist, Jews, Palestine.